180 | 31, pp. 167-185 | doxa.comunicación

# Computed enthalpies of homolysis of CC(C)CCCCC(N)=O (gas phase, 298.15 K, from a machine-learned potential, ±2 kJ/mol)

bond: radicals formed; enthalpy of homolysis (kJ/mol)
- C-C: [CH2]CCC(C)C + [CH2]C(N)=O; 362
- C-C: isopropyl radical (C[CH]C) + [CH2]CCCC(N)=O; 366
- C-C: [CH2]CCCC(C)C + N[C]=O; 367
- C-C: methyl radical ([CH3]) + C[CH]CCCCC(N)=O; 368
- C-C: [CH2]C(C)C + [CH2]CCC(N)=O; 373
- C-C: [CH2]CC(C)C + [CH2]CC(N)=O; 374
- C-H: CC(C)CCC[CH]C(N)=O + hydrogen atom ([H]); 394
- C-H: C[C](C)CCCCC(N)=O + hydrogen atom ([H]); 403
- C-H: CC(C)C[CH]CCC(N)=O + hydrogen atom ([H]); 413
- C-N: CC(C)CCCC[C]=O + amino radical ([NH2]); 413
- C-H: CC(C)[CH]CCCC(N)=O + hydrogen atom ([H]); 414
- C-H: CC(C)CC[CH]CC(N)=O + hydrogen atom ([H]); 416
- C-H: [CH2]C(C)CCCCC(N)=O + hydrogen atom ([H]); 426
- N-H: CC(C)CCCCC([NH])=O + hydrogen atom ([H]); 469


Electron affinities of radicals (computed, isolated molecules, 298.15 K, from a machine-learned potential, ±0.02 eV):

| radical | anion | electron affinity (eV) |
| --- | --- | --- |
| O=C([N]CCc1ccccc1)NC[N+](=O)[O-] | O=C([N-]CCc1ccccc1)NC[N+](=O)[O-] | 3.161 |
| O=C([N]C[N+](=O)[O-])NCCc1ccccc1 | O=C([N-]C[N+](=O)[O-])NCCc1ccccc1 | 3.471 |
| [S]c1cccc2cc(C3CC3)[nH]c12 | [S-]c1cccc2cc(C3CC3)[nH]c12 | 2.364 |
| Sc1cccc2c1[N]C(C1CC1)=C2 | Sc1cccc2cc(C3CC3)[n-]c12 | 2.586 |
| C=C(C)[C](O)C(=O)C[N+](=O)[O-] | C=C(C)[C-](O)C(=O)C[N+](=O)[O-] | 2.227 |
| C=C(C)C([O])C(=O)C[N+](=O)[O-] | C=C(C)C([O-])C(=O)C[N+](=O)[O-] | 3.260 |
| [CH2]C(=O)PC | [CH2-]C(=O)PC | 2.178 |


Reaction thermochemistry, calculated (gas phase, 298.15 K, from a machine-learned potential, ±0.7 kcal/mol)

reaction: type; reaction enthalpy (kcal/mol); ΔG (kcal/mol)
CC(=O)C1(C#N)CCNCC1 + ClCl → CC(=O)C1(C#N)CCNC(Cl)C1 + Cl: chlorination of a saturated carbon; -34.4; -33.2
CC(=O)C1(C#N)CCNCC1 + C#N → CC(O)(C#N)C1(C#N)CCNCC1: addition of hydrogen cyanide to the carbonyl group; -9.8; 2.0
CC(=O)C1(C#N)CCNCC1 + CN → CN=C(C)C1(C#N)CCNCC1 + O: imine formation with methylamine; -1.6; -0.3
CC(=O)C1(C#N)CCNCC1 + O → CC(=O)C1(C(N)=O)CCNCC1: addition of water to the C≡N bond; -18.3; -6.3
CC(=O)C1(C(=O)O)CCCCC1 + CO → COC(C)(O)C1(C(=O)O)CCCCC1: addition of methanol to the carbonyl group; -9.7; 4.8
CC(=O)C1(C(=O)O)CCCCC1 → CC(=O)C1CCCCC1 + O=C=O: loss of carbon dioxide; -6.8; -18.3
CC(=O)C1(C(=O)O)CCCCC1 + CO → COC(=O)C1(C(C)=O)CCCCC1 + O: esterification with methanol; -5.4; -4.1
CC(=O)C1(C(=O)O)CCCCC1 + C#N → CC(O)(C#N)C1(C(=O)O)CCCCC1: addition of hydrogen cyanide to the carbonyl group; -10.3; 2.1

July-December of 2020

The Social Communication legislation in the subnational space. The case of Mexico

ISSN: 1696-019X / e-ISSN: 2386-3978

Next comes a table of results. The article continues afterwards.
/*
# Acidities (calculated, isolated molecules, 298.15 K, ±0.5 kcal/mol)

## OC(S)c1ccno1

ion formed: atom | deprotonation enthalpy (kcal/mol)
OC([S-])c1ccno1: S | 334.4

## COC(=O)C1CCC(C(N)=O)C1

COC(=O)C1CCC(C([NH-])=O)C1: N | 358.2
COC(=O)[C-]1CCC(C(N)=O)C1: C | 362.1
COC(=O)C1CC[C-](C(N)=O)C1: C | 373.7

## CC(=O)Oc1cccc(CCC(F)(F)F)c1

[CH2-]C(=O)Oc1cccc(CCC(F)(F)F)c1: C | 358.0
*/

correspond to the social communication topics recognized in the democratic States. This situation brings the possibility to design a research program focused on studying the laws carefully and evaluate their creation. Also, to discuss if these topics are enough for the Mexican context or if it is necessary to propose new arguments that require legal frames. The possibility to recognize new communicational rights and to make them enforceable, even if they are or not in global agendas. An example is cyberbullying, personal data protection, and the democratization of the public image right, for the speech right for all, not just for journalists and officers. Observing these possibilities serves to have options for the articulation of the legislation analysis with the studies of civil society and its lights in the communication area; it would add to the recognition of a broader catalogue of demands that require legal recognition to convert into formal rights.

In third place, it is evident the necessity of going deep in the evaluation of the social communication laws belonging to the subnational entities. The complexity of this work requires the support of comparative analysis to contrast successful experiences of state regulation of communication in the world. This situation would allow identifying its sufficiency levels, also of its incorporation in the theoretical debates and the Public global agendas without abandoning the regional scope; it would make it possible to continue the comprehension of problems to legislate on social communication. It would encourage the legal region body in its efficiency, not necessarily in its quantity; it would make it possible to identify the recognition challenges and demand rights and freedom of information and communication.

In fourth place, it is relevant to insist that the specific laws are not enough when talking about the communication of the subnational entities. There are several elements spread in a big part of the regional laws, of which we have already given examples in this article. For this reason, it is a pending matter to identify the total chart of regulation that implies the public communication system (Martín-Serrano, 1994). Also, identifying how the social specific communication laws interact with the entire legal body of the subnational entities; with this, a complete map of the legal area of the social public system communication rights and obligations recognition could be formed from the regional scope.

A fifth consideration consists of making the following question: how much these laws represent the social claim related to rights and freedoms of communication and information? Are these the result of the strategies of the power groups to keep control of the communicative dynamic? Salazar (2018) and Espino & Mendoza (2015) present their work to show the strategies of the regional power groups to control the media and press system by laws and other actions. Strangely, there were not identify studies that document, at a region level, the efforts of the civil society to recognize formally communicational rights; this does not mean that these efforts do not exist. The child audience protection laws, the journalist protection, and even some other regulations of other subjects suggest that regional social agendas are incrementing on them.

According to UNESCO, the evaluation of media development implies to qualify the legal frame of the national States as an evaluation category. It is limited if the diversity of legislation in the subnational space is not recognized. The general observance of federal laws is an indicator of the central regulation that affects the entire country. But the social communication laws of the subnational entities are incorporating qualifies and sometimes salving deficiencies that are related to political and social life in the regional field. They look for solutions for problems that represent the